<<<
## Polymorphs of LiCrP5O15 (computed, from a machine-learned potential, ±3 kcal/mol)

1) Pc, 323.5 Å³ per formula unit, energy above the lowest 6.1 kcal/mol; a = 5.034 Å, b = 10.857 Å, c = 12.576 Å, β = 109.7 °
   Li: 3 O at 1.82–1.89 Å
   Cr: 6 O at 1.95–1.97 Å
   P: 4 O at 1.47–1.63 Å
   O: 1 to 2 P at 1.47–1.63 Å, 0 to 1 Cr at 1.95–1.97 Å, 0 to 1 Li at 1.82–1.89 Å
2) P2_1, 281.4 Å³ per formula unit, energy above the lowest 0.0 kcal/mol; a = 8.532 Å, b = 13.348 Å, c = 10.076 Å, β = 101.3 °
   Li: 3 to 5 O at 1.86–2.36 Å
   Cr: 6 O at 1.83–1.97 Å
   P: 4 O at 1.45–1.65 Å
   O: 1 to 2 P at 1.45–1.65 Å, 0 to 1 Cr at 1.83–1.97 Å, 0 to 1 Li at 1.86–2.36 Å

## Polymorphs of LiCrPO4F (±1.2 kcal/mol)

1) Pnna, 101.6 Å³ per formula unit, energy above the lowest 10.7 kcal/mol
   Li: 2 to 4 O at 1.93–2.22 Å, 0 to 2 F at 2.03 Å
   Cr: 4 O at 1.91–1.97 Å, 2 F at 1.95–1.98 Å
   P: 4 O at 1.50–1.56 Å
   O: 1 P at 1.50–1.56 Å, 0 to 2 Li at 1.93–2.22 Å, 1 Cr at 1.91–1.97 Å
   F: 2 Cr at 1.95–1.98 Å, 1 Li at 2.03 Å
2) P-1, 83.1 Å³ per formula unit, energy above the lowest 0.0 kcal/mol
   Li: 1 F at 1.91 Å, 4 O at 2.00–2.21 Å
   Cr: 4 O at 1.92–1.98 Å, 2 F at 1.93 Å
   P: 4 O at 1.52–1.55 Å
   O: 1 P at 1.52–1.55 Å, 1 Cr at 1.92–1.98 Å, 0 to 2 Li at 2.00–2.21 Å
   F: 1 Li at 1.91 Å, 2 Cr at 1.93 Å
3) Cc, 81.0 Å³ per formula unit, energy above the lowest 14.9 kcal/mol
   Li: 4 O at 1.91–2.37 Å, 1 F at 1.83–2.03 Å
   Cr: 4 to 5 O at 1.86–2.14 Å, 1 to 2 F at 1.84–2.01 Å
   P: 4 O at 1.48–1.59 Å
   O: 1 P at 1.48–1.59 Å, 0 to 2 Li at 1.91–2.37 Å, 0 to 2 Cr at 1.86–2.14 Å
   F: 1 Li at 1.83–2.03 Å, 1 to 2 Cr at 1.84–2.01 Å

## Polymorphs of LiCrS2O8 (±7 meV/atom)

a) Pc, 131.9 Å³ per formula unit, relative energy 0 meV/atom; a = 9.029 Å, b = 8.832 Å, c = 13.237 Å, β = 90.3 °
   Li: 5 to 6 O at 1.87–2.46 Å
   Cr: 6 O at 1.93–2.03 Å
   S: 4 O at 1.41–1.52 Å
   O: 1 S at 1.41–1.52 Å, 0 to 1 Cr at 1.93–2.03 Å, 0 to 2 Li at 1.87–2.46 Å

b) P1, 141.2 Å³ per formula unit, relative energy 12 meV/atom; a = 8.132 Å, b = 8.140 Å, c = 8.729 Å, α = 90.1 °, β = 117.6 °, γ = 119.8 °
   Li: 4 to 6 O at 1.85–2.15 Å
   Cr: 6 O at 1.91–2.04 Å
   S: 4 O at 1.42–1.52 Å
   O: 1 S at 1.42–1.52 Å, 0 to 2 Li at 1.85–2.15 Å, 0 to 1 Cr at 1.91–2.04 Å

c) P1, 142.2 Å³ per formula unit, relative energy 7 meV/atom; a = 8.150 Å, b = 8.176 Å, c = 8.729 Å, α = 90.4 °, β = 117.4 °, γ = 119.8 °
   Li: 4 to 6 O at 1.88–2.40 Å
   Cr: 6 O at 1.93–2.02 Å
   S: 4 O at 1.42–1.51 Å
   O: 1 S at 1.42–1.51 Å, 0 to 1 Cr at 1.93–2.02 Å, 0 to 2 Li at 1.88–2.40 Å

-----

Crystal structure (calculated, ±5 kJ/mol per atom)

### Mg5Si6
Space group P1 (No. 1), 22 atoms in the conventional cell
Cell: a = 3.845 Å, b = 7.136 Å, c = 15.055 Å, α = 101.70 °, β = 95.70 °, γ = 91.66 °
Mg ×1 at 0.7662 0.1420 0.5014
Mg ×1 at 0.4818 0.9625 0.9793
Mg ×1 at 0.0363 0.8502 0.1294
Mg ×1 at 0.9161 0.0810 0.8290
Mg ×1 at 0.3370 0.0173 0.6541
Mg ×1 at 0.6491 0.9574 0.3059
Mg ×1 at 0.0109 0.3191 0.0561
Mg ×1 at 0.9517 0.6159 0.9105
Mg ×1 at 0.2920 0.4895 0.5523
Mg ×1 at 0.7417 0.5350 0.3721
Si ×1 at 0.2141 0.2357 0.3862
Si ×1 at 0.7935 0.7688 0.5479
Si ×1 at 0.4612 0.3170 0.9262
Si ×1 at 0.4978 0.6027 0.0441
Si ×1 at 0.2597 0.8460 0.4564
Si ×1 at 0.8433 0.3364 0.6787
Si ×1 at 0.3965 0.7679 0.7958
Si ×1 at 0.6240 0.1449 0.1592
Si ×1 at 0.1746 0.3146 0.2376
Si ×1 at 0.8512 0.6901 0.6944
Si ×1 at 0.3865 0.3990 0.7801
Si ×1 at 0.4152 0.6072 0.2050
Volume 201.0 Å³ per formula unit, formation energy 108 kJ/mol
>>>

How many lines before this contain "kcal"?

7